In the 1970s, Cherkao Vang and Mayhoua Moua arrived in the United States. Now they are American citizens and have lived in Wisconsin for more than 30 years. They are Hmong Americans, part of the largest community of Asian Americans in Wisconsin, and they paid close attention to this midterm election.
“We have to take a part in educating our people why it’s important to make their voices heard through voting,” Moua, who is now the executive director of Milwaukee Consortium for Hmong Health, said.
The Hmong lived in China for centuries, but they had their own culture and language separate from the Han majority. In the 1800s, they left due to increasing conflict with the Qing Dynasty. They settled in what is now Vietnam, Laos, Thailand and Burma, where they would end up embroiled in various conflicts over the centuries.
During the Vietnam war, the C.I.A. organized a “Secret Army” composed of Hmong people to fight for the United States. The war ended in 1975 after approximately 50,000 Hmong men and boys were killed or wounded. When the Laos Communist Party seized control of South Vietnam, they attempted to genocide the remaining Hmong soldiers and their families. A wave of Hmong people fled the country to Thailand and immigrated to the United States and other countries as political refugees in the following decades.

Pasted in at this point: numbers from a calculation
Torsional energies, calculated (gas phase, the rest relaxed at each angle, atoms numbered as in the SMILES, hydrogens last, ±0.004 eV)

**[SiH3]c1cccc(CCl)c1**

| C5-C6-C7-Cl8 angle (degrees) | torsional energy (eV) |
| --- | --- |
| 0 | 0.048 |
| 30 | 0.034 |
| 60 | 0.010 |
| 90 | 0.000 |
| 120 | 0.013 |
| 150 | 0.037 |
| 180 | 0.052 |
| 210 | 0.037 |
| 240 | 0.013 |
| 270 | 0.000 |
| 300 | 0.010 |
| 330 | 0.034 |

**O/C=C/Cl**

| H5-O1-C2-C3 angle (degrees) | torsional energy (eV) |
| --- | --- |
| 0 | 0.000 |
| 30 | 0.044 |
| 60 | 0.124 |
| 90 | 0.147 |
| 120 | 0.100 |
| 150 | 0.047 |
| 180 | 0.031 |
| 210 | 0.047 |
| 240 | 0.100 |
| 270 | 0.147 |
| 300 | 0.124 |
| 330 | 0.044 |

**N#Cc1ccc(C(=O)C2CC2)cc1**

| C6-C7-C9-C10 angle (degrees) | torsional energy (eV) |
| --- | --- |
| 0 | 0.264 |
| 30 | 0.222 |
| 60 | 0.188 |
| 90 | 0.075 |
| 120 | 0.011 |
| 150 | 0.003 |
| 180 | 0.020 |
| 210 | 0.003 |
| 240 | 0.011 |
| 270 | 0.075 |
| 300 | 0.188 |
| 330 | 0.222 |

-----

# Computed bond strengths (gas phase, 298.15 K, ±0.5 kcal/mol)

## NCc1ccncc1N

bond: radicals formed | bond dissociation enthalpy (kcal/mol)
C-H: NCc1[c]cncc1N + hydrogen atom ([H]) | 112.6
C-H: NCc1c[c]ncc1N + hydrogen atom ([H]) | 108.2
C-N: NCc1[c]cncc1 + amino radical ([NH2]) | 107.0
C-H: NCc1ccn[c]c1N + hydrogen atom ([H]) | 106.5
N-H: [NH]Cc1ccncc1N + hydrogen atom ([H]) | 101.5
C-C: [CH2]N + Nc1[c]ccnc1 | 98.7
N-H: [NH]c1cnccc1CN + hydrogen atom ([H]) | 92.3
C-H: N[CH]c1ccncc1N + hydrogen atom ([H]) | 82.9
C-N: amino radical ([NH2]) + [CH2]c1ccncc1N | 76.1

## NCc1ccncc1O

C-O: NCc1[c]cncc1 + hydroxyl radical ([OH]) | 116.0
C-H: NCc1[c]cncc1O + hydrogen atom ([H]) | 112.3
C-H: NCc1c[c]ncc1O + hydrogen atom ([H]) | 108.2
C-H: NCc1ccn[c]c1O + hydrogen atom ([H]) | 108.0
N-H: [NH]Cc1ccncc1O + hydrogen atom ([H]) | 102.0
C-C: [CH2]N + Oc1[c]ccnc1 | 101.1
O-H: NCc1ccncc1[O] + hydrogen atom ([H]) | 91.0
C-H: N[CH]c1ccncc1O + hydrogen atom ([H]) | 83.8
C-N: amino radical ([NH2]) + [CH2]c1ccncc1O | 78.3

## NCc1ccncc1S

C-H: NCc1[c]cncc1S + hydrogen atom ([H]) | 112.6
C-H: NCc1ccn[c]c1S + hydrogen atom ([H]) | 107.9
C-H: NCc1c[c]ncc1S + hydrogen atom ([H]) | 107.8
N-H: [NH]Cc1ccncc1S + hydrogen atom ([H]) | 101.5
C-C: [CH2]N + Sc1[c]ccnc1 | 97.6
C-S: NCc1[c]cncc1 + sulfanyl radical ([SH]) | 89.6
S-H: NCc1ccncc1[S] + hydrogen atom ([H]) | 81.6
C-H: N[CH]c1ccncc1S + hydrogen atom ([H]) | 80.6
C-N: amino radical ([NH2]) + [CH2]c1ccncc1S | 75.1

## NCc1cnccc1N

C-H: NCc1cnc[c]c1N + hydrogen atom ([H]) | 113.5
C-N: NCc1[c]ccnc1 + amino radical ([NH2]) | 109.4
C-H: NCc1cn[c]cc1N + hydrogen atom ([H]) | 107.2
C-H: NCc1[c]nccc1N + hydrogen atom ([H]) | 106.8
N-H: [NH]Cc1cnccc1N + hydrogen atom ([H]) | 102.0
C-C: [CH2]N + Nc1[c]cncc1 | 99.9
N-H: [NH]c1ccncc1CN + hydrogen atom ([H]) | 97.5
C-H: N[CH]c1cnccc1N + hydrogen atom ([H]) | 85.2
C-N: amino radical ([NH2]) + [CH2]c1cnccc1N | 76.6

## NCc1cnccc1O

C-O: NCc1[c]ccnc1 + hydroxyl radical ([OH]) | 118.3
C-H: NCc1cnc[c]c1O + hydrogen atom ([H]) | 115.1
C-H: NCc1cn[c]cc1O + hydrogen atom ([H]) | 107.5
C-H: NCc1[c]nccc1O + hydrogen atom ([H]) | 106.6
C-C: [CH2]N + Oc1[c]cncc1 | 102.4
N-H: [NH]Cc1cnccc1O + hydrogen atom ([H]) | 102.1
O-H: NCc1cnccc1[O] + hydrogen atom ([H]) | 97.5
C-H: N[CH]c1cnccc1O + hydrogen atom ([H]) | 86.6
C-N: amino radical ([NH2]) + [CH2]c1cnccc1O | 79.2

## Nc1ccncc1C=O

C-H: Nc1[c]cncc1C=O + hydrogen atom ([H]) | 114.2
C-N: amino radical ([NH2]) + O=Cc1[c]ccnc1 | 113.0
The page goes on here.
Nov. 7, 2022- Milwaukee, WI: Scenes from Milwaukee Consortium for Hmong Health, Inc. Mayhoua Moua, 53, is the executive director of Milwaukee Consortium for Hmong Health, Inc. She is working in her office. Photo by Leying Tang.
Vang and Moua were part of this wave of immigrants. In 1998, there were around 200,000 Hmong people in the United States.
Vang was a 24-year-old soldier who had been living in a refugee camp in Thailand for three years. He was forced to flee Laos with his wife because he had worked with the C.I.A. during the Vietnam War.
Moua’s father had also worked with the C.I.A. during the war, and he brought her and the rest of their family with him when he fled the country. They lived at a refugee camp in Thailand for one year, and when they finally arrived in the U.S. Moua was only 7 years old.
Wisconsin has the third largest Hmong population in the U.S. with over 62,000 Hmong people as of 2021, accounting for just over 1% of the state’s population of 5.9 million, according to the U.S. Census Bureau. Most Hmong Americans here have similar experiences to Vang and Moua.
However, it’s challenging for senior Hmong Americans to get involved in politics. They didn’t grow up in the U.S., so they face a language obstacle.
=====
Conformers, calculated (isolated molecules, atoms numbered as in the SMILES, hydrogens last, ±0.1 kcal/mol)

OCC[C@@H]1CSC[C@@H]2CCC[C@H]12

conformer  shape                                                                                                                energy above the lowest (kcal/mol)
1          H13-O1-C2-C3 177°; O1-C2-C3-C4 58°; C2-C3-C4-C5 -177°; C3 on C4 equatorial; C9 on C8 equatorial; C11 on C12 axial    0.00
2          H13-O1-C2-C3 67°; O1-C2-C3-C4 -62°; C2-C3-C4-C5 -65°; C3 on C4 equatorial; C9 on C8 equatorial; C11 on C12 axial     0.53
3          H13-O1-C2-C3 62°; O1-C2-C3-C4 173°; C2-C3-C4-C5 -175°; C3 on C4 equatorial; C9 on C8 equatorial; C11 on C12 axial    0.68
4          H13-O1-C2-C3 -178°; O1-C2-C3-C4 -176°; C2-C3-C4-C5 -68°; C3 on C4 equatorial; C9 on C8 equatorial; C11 on C12 axial  0.71
5          H13-O1-C2-C3 60°; O1-C2-C3-C4 -178°; C2-C3-C4-C5 -67°; C3 on C4 equatorial; C9 on C8 equatorial; C11 on C12 axial    0.81

OCC[C@@H]1CSC[C@H]2CCC[C@@H]12

conformer  shape                                                                                                               energy above the lowest (kcal/mol)
1          H13-O1-C2-C3 179°; O1-C2-C3-C4 -65°; C2-C3-C4-C5 -76°; C3 on C4 equatorial; C9 on C8 axial; C11 on C12 equatorial   0.00
2          H13-O1-C2-C3 69°; O1-C2-C3-C4 -65°; C2-C3-C4-C5 -70°; C3 on C4 equatorial; C9 on C8 axial; C11 on C12 equatorial    0.37
3          H13-O1-C2-C3 -61°; O1-C2-C3-C4 -174°; C2-C3-C4-C5 -70°; C3 on C4 equatorial; C9 on C8 axial; C11 on C12 equatorial  0.81
4          H13-O1-C2-C3 -172°; O1-C2-C3-C4 -168°; C2-C3-C4-C5 -56°; C3 on C4 axial; C9 on C8 equatorial; C11 on C12 axial      0.89
5          H13-O1-C2-C3 57°; O1-C2-C3-C4 -173°; C2-C3-C4-C5 -58°; C3 on C4 axial; C9 on C8 equatorial; C11 on C12 axial        1.06

CC(C)(C)C/C=C/c1ccc(Cl)cc1

conformer  shape                                                   energy above the lowest (kcal/mol)
1          C1-C2-C5-C6 -58°; C2-C5-C6-C7 -113°; C6-C7-C8-C9 -171°  0.00
2          C1-C2-C5-C6 -61°; C2-C5-C6-C7 -2°; C6-C7-C8-C9 164°     3.97

c1onnc1S[C@@H]1CCCOC[C@@H]1N[C@@H]1CCCc2conc21

conformer  shape                                                                           energy above the lowest (kcal/mol)
1          N4-C5-S6-C7 92°; C5-S6-C7-C8 40°; C12-C13-N14-C15 50°; C13-N14-C15-C16 -179°    0.00
2          N4-C5-S6-C7 86°; C5-S6-C7-C8 38°; C12-C13-N14-C15 61°; C13-N14-C15-C16 -177°    0.02
3          N4-C5-S6-C7 -62°; C5-S6-C7-C8 -66°; C12-C13-N14-C15 52°; C13-N14-C15-C16 -180°  1.30
4          N4-C5-S6-C7 -65°; C5-S6-C7-C8 -62°; C12-C13-N14-C15 66°; C13-N14-C15-C16 -177°  1.38
5          N4-C5-S6-C7 -38°; C5-S6-C7-C8 63°; C12-C13-N14-C15 63°; C13-N14-C15-C16 -172°   2.39

c1onnc1S[C@@H]1CCCOC[C@H]1N[C@@H]1CCCc2conc21

conformer  shape                                                                             energy above the lowest (kcal/mol)
1          N4-C5-S6-C7 74°; C5-S6-C7-C8 -166°; C12-C13-N14-C15 -144°; C13-N14-C15-C16 -166°  0.00
2          N4-C5-S6-C7 -105°; C5-S6-C7-C8 -118°; C12-C13-N14-C15 45°; C13-N14-C15-C16 -175°  1.92
3          N4-C5-S6-C7 90°; C5-S6-C7-C8 -77°; C12-C13-N14-C15 65°; C13-N14-C15-C16 -111°     2.67
4          N4-C5-S6-C7 83°; C5-S6-C7-C8 -67°; C12-C13-N14-C15 -86°; C13-N14-C15-C16 -83°     3.39
5          N4-C5-S6-C7 -61°; C5-S6-C7-C8 -56°; C12-C13-N14-C15 -138°; C13-N14-C15-C16 -163°  3.52

c1onnc1S[C@@H]1CCCOC[C@H]1N[C@H]1CCCc2conc21
=====
“In Laos, I did have educational training, but in America, I understood only a little bit of English,” Vang, a retired machinist, said.
Vang still thinks he’s not good at English even though he has received training here. Amoun Sayaovong, Vang’s nephew and the elderly services specialist for the Hmong American Friendship Association helped translate.
Hmong Americans are also not familiar with politics in the U.S. because they grew up in a different political environment.
“We come from a background where we didn’t have very much choice in politics,” Moua said. “That is not because we don’t want to, but we’re just not used to it, and we don’t fully understand it.”
This is also why the institution where Moua works often holds workshops to provide education to the local Hmong Americans and share information on different political candidates and their platforms.
Often, the attention to politics depends on individuals. Cherkao Vang doesn’t like getting involved in politics, instead, he tries to focus on his family.
“A lot of my friends say that I am a young man because I don’t deal a lot with issues that cause people headaches,” he said.
Vang did pay some attention to politics when he felt they impacted his life. This is why he says he used to support the Republican Party. When Vang and his wife first arrived in the U.S., he made very little money. He was paid $8 an hour as a worker shaving wood. Then he graduated with a Certificate of Machinist, which grants him the credentials to work at a machine shop, but he still couldn’t find a job. At that time, Jimmy Carter was serving as the U.S. president. Once President Ronald Reagan came into office, Vang felt the economy improved and there were more jobs available. He also got a job after graduating from the Milwaukee Area Technical College.
“I think that he is a great president,” Vang said of Reagan.
Now Vang is an independent voter and doesn’t pay much attention to politics. He voted for Democrat Tony Evers for governor and Republican Ron Johnson for senator in the midterm election, and he says he chose them because he’s familiar with their names.
“Hmong voters don’t get their information from traditional media outlets,” Sayaovong said. “If a candidate is made known to them, through a meet, or a greet, or through friends and family, just hearing that name from a trusted source will often make the difference in voting for a candidate.”
=====
Calculated proton affinities of C=C(C)c1ccc(NC(C)=O)cc1 (isolated molecules, 298.15 K, machine-learned potential, ±2 kJ/mol):

| ion formed | atom | proton affinity (kJ/mol) |
| --- | --- | --- |
| C=C(C)c1ccc(NC(C)=[OH+])cc1 | O | 904.7 |

-----

# Electron affinities of radicals (calculated, gas phase, 298.15 K, machine-learned potential, ±2 kJ/mol)

radical: anion | electron affinity (kJ/mol)
[C]#CCC(CN)CS(C)=O: [C-]#CCC(CN)CS(C)=O | 324.9
C#CCC(C[NH])CS(C)=O: C#CCC(C[NH-])CS(C)=O | 136.1
C#CCC([CH]S(C)=O)CN: C#CCC([CH-]S(C)=O)CN | 181.8
C#CCC(CN)CS([CH2])=O: C#CCC(CN)CS([CH2-])=O | 184.7
[C]#CCC(CN)c1ccc([N+](=O)[O-])cc1: [C-]#CCC(CN)c1ccc([N+](=O)[O-])cc1 | 340.8
C#CCC(C[NH])c1ccc([N+](=O)[O-])cc1: C#CCC(C[NH-])c1ccc([N+](=O)[O-])cc1 | 159.4
[C]#CCC(F)CN: [C-]#CCC(F)CN | 317.5
C#CCC(F)C[NH]: C#CCC(F)C[NH-] | 121.2
=====
Sayaovong introduced his uncle to Governor Tony Evers when he asked him to attend a meet-and-greet event for the then-candidate. Although Vang was unable to attend, just hearing the name made the difference in voting for Evers. As for Ron Johnson, Vang said he didn’t know who Mandela Barnes was, and Ron Johnson is the person he voted for in the last election.
Moua has also already cast her vote. She declined to share her decision because she runs a nonprofit organization, but she said that affordable health care for Hmong Americans was her deciding factor in the voting booth this November.
She said cancer and chronic diseases like hypertension and diabetes are very prevalent in the Hmong community, but it’s hard for the Hmong people to fully conceptualize western physical therapy in their minds.
“When you talk about operations or surgery, the only vision that we can understand is how we butcher animals for food,” Moua said. “Cancer to us is like a death sentence.”
When Moua’s family first came to the U.S., they had never been exposed to western medical practices. The only way to cure diseases for Hmong people was to look for a shaman to perform spiritual healings, a traditional religious practice in the Hmong culture. It’s a gradual process for the Hmong people to trust western medicine.

Nov. 7, 2022- Milwaukee, WI: Scenes from Milwaukee Consortium for Hmong Health, Inc. Mayhoua Moua, 53, is the executive director of Milwaukee Consortium for Hmong Health, Inc. Photo by Leying Tang.
When Moua’s father-in-law had appendicitis, his relatives didn’t understand. He chose to undergo surgery because he felt there was no other option. The procedure saved his life. And now he encourages people around him to trust western medicine. Moua also uses her own experience receiving medical care to educate other Hmong Americans and encourage them to do screenings for early detection of cancer and chronic diseases.
A major challenge in addressing these issues is that the Hmong Americans are a minority within a minority. There is not enough data to demonstrate why they need to educate the Hmong people, so it’s hard to find grants to support their educational programs.
Moua and her colleagues attend research conferences to bring attention to Hmong people’s healthcare and medical issues. They also go to churches, organizations, festivals, and different community events to expand their network and reach out to people in the community.
Although Moua and Vang came from the same origin and cultural background, they still vote for different reasons. Neither votes for a certain party.
Politicians in Wisconsin know about Hmong Americans’ preference for voting and they take action on that. Tony Evers, the governor of Wisconsin, often goes to the Hmong community in person. He signed a bill to order the U.S. and Wisconsin flags to be flown at half-staff to honor Hmong-Lao Veterans Day this May. And he won his re-election campaign for governor earlier this month.
“For causes, not for parties,” Moua said, “If they want our votes, they need to come to us. ”